What’s the Biggest Challenge for Most Businesses When Going Online?

(calculated results from elsewhere)
~~~
## Enthalpies of homolysis (computed, isolated molecules, 298.15 K, ±0.6 kcal/mol)

### Cc1cc(C(=O)O)no1

bond,radicals formed,enthalpy of homolysis (kcal/mol)
C-H,Cc1[c]c(C(=O)O)no1 + [H] (hydrogen atom),123.3
C-C,[CH3] (methyl radical) + O=C(O)c1c[c]on1,114.4
O-H,Cc1cc(C([O])=O)no1 + [H] (hydrogen atom),111.6
C-O,Cc1cc([C]=O)no1 + [OH] (hydroxyl radical),109.9
C-C,Cc1c[c]no1 + O=[C]O,107.3
C-H,[CH2]c1cc(C(=O)O)no1 + [H] (hydrogen atom),90.8

### COc1cc(C(F)(F)F)n[nH]1

bond,radicals formed,enthalpy of homolysis (kcal/mol)
C-H,COc1[c]c(C(F)(F)F)n[nH]1 + [H] (hydrogen atom),122.2
C-F,COc1cc([C](F)F)n[nH]1 + [F] (fluorine atom),121.0
C-C,COc1c[c]n[nH]1 + F[C](F)F,113.3
C-O,C[O] (methoxy radical) + FC(F)(F)c1c[c][nH]n1,108.3
C-H,[CH2]Oc1cc(C(F)(F)F)n[nH]1 + [H] (hydrogen atom),99.6
N-H,COC1=CC(C(F)(F)F)=N[N]1 + [H] (hydrogen atom),96.8
C-O,[CH3] (methyl radical) + [O]c1cc(C(F)(F)F)n[nH]1,57.5

### COc1c[nH]c2cc(C(C)C)ccc12

bond,radicals formed,enthalpy of homolysis (kcal/mol)
C-H,COc1[c][nH]c2cc(C(C)C)ccc12 + [H] (hydrogen atom),113.9
C-H,COc1c[nH]c2cc(C(C)C)c[c]c12 + [H] (hydrogen atom),113.6
C-H,COc1c[nH]c2[c]c(C(C)C)ccc12 + [H] (hydrogen atom),113.2
C-H,COc1c[nH]c2cc(C(C)C)[c]cc12 + [H] (hydrogen atom),112.5
C-O,C[O] (methoxy radical) + CC(C)c1ccc2[c]c[nH]c2c1,104.6
C-H,[CH2]C(C)c1ccc2c(OC)c[nH]c2c1 + [H] (hydrogen atom),101.5
C-C,COc1c[nH]c2c[c]ccc12 + C[CH]C (isopropyl radical),100.7
C-H,[CH2]Oc1c[nH]c2cc(C(C)C)ccc12 + [H] (hydrogen atom),97.5
C-H,COc1c[nH]c2cc([C](C)C)ccc12 + [H] (hydrogen atom),86.3
N-H,COC1=C[N]c2cc(C(C)C)ccc21 + [H] (hydrogen atom),83.6
C-C,C[CH]c1ccc2c(OC)c[nH]c2c1 + [CH3] (methyl radical),75.6
C-O,[CH3] (methyl radical) + CC(C)c1ccc2c([O])c[nH]c2c1,53.5

### Cc1nnc(S(=O)(=O)Nc2ccc3ccccc3c2)[nH]1

bond,radicals formed,enthalpy of homolysis (kcal/mol)
C-H,Cc1nnc(S(=O)(=O)Nc2[c]c3ccccc3cc2)[nH]1 + [H] (hydrogen atom),115.1
C-H,Cc1nnc(S(=O)(=O)Nc2[c]cc3ccccc3c2)[nH]1 + [H] (hydrogen atom),114.8
C-C,[CH3] (methyl radical) + O=S(=O)(Nc1ccc2ccccc2c1)c1nn[c][nH]1,114.1
C-H,Cc1nnc(S(=O)(=O)Nc2ccc3ccc[c]c3c2)[nH]1 + [H] (hydrogen atom),113.6
C-H,Cc1nnc(S(=O)(=O)Nc2c[c]c3ccccc3c2)[nH]1 + [H] (hydrogen atom),113.5
C-H,Cc1nnc(S(=O)(=O)Nc2ccc3[c]cccc3c2)[nH]1 + [H] (hydrogen atom),113.3
C-H,Cc1nnc(S(=O)(=O)Nc2ccc3cc[c]cc3c2)[nH]1 + [H] (hydrogen atom),113.0
C-H,Cc1nnc(S(=O)(=O)Nc2ccc3c[c]ccc3c2)[nH]1 + [H] (hydrogen atom),113.0
C-N,Cc1nnc(S([NH])(=O)=O)[nH]1 + [c]1ccc2ccccc2c1,107.8
N-H,CC1=NN=C(S(=O)(=O)Nc2ccc3ccccc3c2)[N]1 + [H] (hydrogen atom),104.5
C-H,[CH2]c1nnc(S(=O)(=O)Nc2ccc3ccccc3c2)[nH]1 + [H] (hydrogen atom),92.9
N-H,Cc1nnc(S(=O)(=O)[N]c2ccc3ccccc3c2)[nH]1 + [H] (hydrogen atom),90.7
C-S,Cc1nn[c][nH]1 + O=[S](=O)Nc1ccc2ccccc2c1,88.1
N-S,Cc1nnc([S](=O)=O)[nH]1 + [NH]c1ccc2ccccc2c1,64.9

### NCCOC(=O)c1cccc(Cl)c1

bond,radicals formed,enthalpy of homolysis (kcal/mol)
C-H,NCCOC(=O)c1[c]c(Cl)ccc1 + [H] (hydrogen atom),115.1
C-H,NCCOC(=O)c1cc[c]c(Cl)c1 + [H] (hydrogen atom),114.6
C-H,NCCOC(=O)c1[c]ccc(Cl)c1 + [H] (hydrogen atom),114.3
C-H,NCCOC(=O)c1c[c]cc(Cl)c1 + [H] (hydrogen atom),113.2
C-C,NCCO[C]=O + Clc1c[c]ccc1,107.1
N-H,[NH]CCOC(=O)c1cccc(Cl)c1 + [H] (hydrogen atom),101.0
C-O,NCC[O] + O=[C]c1cccc(Cl)c1,100.8
C-H,NC[CH]OC(=O)c1cccc(Cl)c1 + [H] (hydrogen atom),98.2
C-Cl,NCCOC(=O)c1c[c]ccc1 + [Cl] (chlorine atom),96.7
C-O,[CH2]CN + [O]C(=O)c1cccc(Cl)c1,91.1
C-H,N[CH]COC(=O)c1cccc(Cl)c1 + [H] (hydrogen atom),89.5
C-N,[NH2] (amino radical) + [CH2]COC(=O)c1cccc(Cl)c1,87.0
C-C,[CH2]N + [CH2]OC(=O)c1cccc(Cl)c1,82.9
~~~

The allure of the online marketplace is undeniable, especially in a world that’s rapidly digitising. With its vast reach and potential for 24/7 operation, the advantages of taking a business online are numerous. But just as a coin has two sides, so does the process of digital transformation. The question often arises: “What’s the biggest challenge for most businesses when going online?” While every business may face its unique hurdles, there are some common ones that universally plague ventures as they step into the digital domain. As we venture deeper into this article, we’ll explore these challenges, ensuring that businesses are better prepared for their online journey.

what's the biggest challenge for most businesses when going online

1. Understanding the Digital Landscape

When businesses step into the online world, it’s like entering a vast city where every street and corner has something different. This digital city has its own way of working, with popular places like social media sites, busy spots like e-commerce platforms, and rules about how things should be done. For businesses, it’s crucial to take a moment to learn the map, get to know the main areas, and figure out where their customers like to hang out. By understanding this digital landscape, businesses can set up shop in the right places and start welcoming online visitors.

2. Crafting a User-friendly Experience

When businesses move online, one big thing they have to think about is making their website easy for everyone to use. Just like how a shop would arrange its shelves neatly and label aisles clearly, a website should be set up in a way that people can find what they want without getting confused.

If a website is too complicated, people might leave and go somewhere else. That’s why it’s important to have clear buttons, easy-to-read text, and helpful pictures. It’s also good to make sure the website works well on phones, not just computers. When a website is user-friendly, customers are more likely to stay, look around, and even buy something.

3. Building Trust

Trust is like a special bond between a business and its customers. When people feel they can rely on a business, they’re more likely to buy from it. One way businesses can build trust online is by being open: sharing information about who they are, where they’re located, and how they do things.

Another big part of trust is showing that a business cares about its customers. This means answering questions quickly, being honest if there’s a problem, and making sure online payments are safe. When customers see and feel this care, they’ll be more confident shopping or working with that business.

4. Navigating the Social Media Maze

Using social media for a business can feel a bit like walking through a big, twisty maze. There are so many platforms, like Facebook, Instagram, and Twitter, and each one works a little differently. It’s important for businesses to pick the right platforms that fit them best, and then learn how to use them effectively.

It’s not just about posting pictures or updates. Businesses need to chat with customers, answer their questions, and share interesting stuff that those customers would like. It’s also a good idea to watch what’s popular or trending and join in. By understanding the social media world and being active in it, businesses can reach more people and build better relationships with them.

5. Managing Online Reputation

A business’s reputation can be built or broken online within moments. As well as comments on social media, play a massive role in shaping public perception. A single negative review can deter potential customers, while a positive one can attract many more. On top of that, businesses have to keep an eye on mentions across blogs, forums, and other platforms to understand the wider conversation about their brand.

Dealing with online comments is key. It’s easy to want to ignore bad feedback or fight back, but answering kindly and helpfully is usually better. It’s more than just handling negative comments; it’s about making the online space positive. By talking with customers, keeping information fresh, and asking happy customers to leave good reviews, businesses can help make sure people see them in a good way online.

6. Adapting to Rapid Technological Changes

The world of online business is a bit like a fast-moving train; things change very quickly. New tools, apps, or ways of doing things can pop up overnight. For businesses, this means they need to be ready to learn and adapt, so they don’t get left behind.

Staying updated can sound tricky, but it’s really about being curious and open to learning. Joining online groups or forums about business tech can help. It’s also a good idea to sometimes check out competitors or similar businesses to see what they’re using or doing differently. By being ready and willing to change with the times, businesses can make sure they keep serving their customers in the best possible way.

7. Data Overload

When businesses go online, they can get flooded with lots of information, like customer feedback, website visits, or sales data. Think of it like having a big pile of letters and not knowing which to open first. It’s important for businesses to find ways to organise and understand this information, so they know what’s working well and what needs to change. Using simple tools or software can help sort through the data, making it easier to spot trends and make good decisions.

8. Cybersecurity Concerns

In the online world, businesses have a bit like a digital shopfront. But just like a real shop can sometimes have unwanted visitors or thieves, online businesses can face threats from hackers. These cyber baddies might try to steal important information, like customer details or payment data, which can harm both the business and its customers.

That’s why it’s so important for businesses to have good locks and alarms for their digital shop. This means using things like strong passwords, updated software, and special protective tools. By taking cybersecurity seriously, businesses can make sure their digital space is safe and customers can shop or visit without worries.

9. Balancing Automation and Personalisation

Businesses often use tools that can do things automatically. Imagine having a robot assistant who can reply to customer messages instantly, or sort out orders without you lifting a finger. This is what automation does. It helps businesses be quick and efficient, making sure customers get what they need fast.

But here’s the thing: while robots and tools are smart, they’re not always warm or friendly. Customers, on the other hand, like to feel special. They appreciate a personal touch, like a thank-you note that sounds like it’s really from a person, or offers that are picked just for them.

That’s where personalisation comes in. It means making sure that even if some things are done automatically, they still feel personal and tailored for each customer. It’s a bit like a café where the barista remembers your favourite drink. Even if they make coffees for hundreds of people, they make yours just right.

The trick for businesses is to find the balance. They need to use the speedy robot assistants where they can, but also make sure to add those personal touches that make customers feel valued and understood. By getting this mix just right, businesses can offer a great online experience that’s both efficient and heartwarming.


The world of online business is big and can sometimes feel like a maze. There are many challenges that pop up when businesses try to set up shop on the internet. From figuring out how the digital world works to making sure customers trust them, there’s a lot to think about. But here’s the good news: even though these challenges might seem tough at first, they’re not impossible to overcome. With patience, the right tools, and a bit of learning along the way, businesses can not only tackle these problems but can also thrive online. Going online can open up so many doors, like reaching more customers or being open all the time. So, even with the bumps in the road, the journey to the online world is definitely worth it.